Distributed tracing in Serverless with X-Ray, Lambda, SQS and Golang

Filip Lubniewski
4 min readApr 4, 2020



Recently I needed to introduce AWS X-Ray to the project that I was working on at work to improve its observability. Watching the workflow via Cloudwatch logs and finding out which part is faulty is neither convenient nor quick. X-Ray should fit here perfectly. How to do it? Let’s find out.

Essentially, the workflow was a bunch of Lambda functions communicating through SQS queues. Each function processes its part and passes it further to next SQS where it’s picked up by another function. Such passing further repeats a few more times, so the whole workflow spans across a few functions and queues, that’s all.

This approach is quite convenient as returning errors from functions invoked by SQS can cause retries, so we heavily based our logic on AWS infrastructure and that’s a good thing as in cloud infrastructure is the new king. We just don’t need to implement that by ourselves.

Problem statement

Moving on to X-Ray, to use it with Lambda service we just need to enable tracing for each function, SQS is supported by X-Ray since August 2019. I thought that with this setup everything should work just out-of-the-box, unfortunately not. But first things first, a couple of important facts that I should mention before jumping into the solution:

X-Ray glossary:

Trace ID — a unique ID that is shared across components of the application. It allows to better understand and combine how these components interact with each other. Based on that X-Ray knows how to group segments.

Segment — a traceable component of the application, it can be represented by e.g. lambda function or SQS.

These and other X-Ray concepts are explained here in more details.

  1. Lambda with enabled tracing receives X-Ray trace ID. In Golang it’s passed to the lambda handler as one of the context.Context values. You can find trace ID also in default lambda logs in Cloudwatch. If we want to see the full workflow on the X-Ray diagram across multiple lambda functions and queues we need to push forward to downstream components exact same trace ID across all of the components and each segment needs to have this ID.
  2. X-Ray segments are created on behalf of the lambda function, so it’s not possible to access them from lambda code and modify them, we can create only subsegments inside already created parent segment. It was discussed here.
  3. Segment and its trace ID created on behalf of the lambda invoked by SQS, even though SQS supports X-Ray, is not equal to the trace ID passed from upstream lambda. It will have a completely different trace ID, in our case, it means that we won’t see a nice diagram in X-Ray console with the following segments, one after another. Yet.
  4. Since SQS supports X-Ray its message contains trace ID from the sender lambda as one of its attributes.

What is the solution?

=====
Crystal structures (computed, ±6 kJ/mol per atom)

Eu3Ti
Space group Pm-3m (No. 221), 4 atoms in the conventional cell
Cell: a = 5.222 Å
Eu ×3 at 0.5000 0.0000 0.0000; neighbours 4 Ti at 3.69 Å, 8 Eu at 3.69 Å
Ti ×1 at 0.5000 0.5000 0.5000; neighbours 12 Eu at 3.69 Å
Volume 142.4 Å³ per formula unit, formation energy 179 kJ/mol

EuTl3
Space group P6_3/mmc (No. 194), 8 atoms in the conventional cell
Cell: a = 6.933 Å, c = 5.263 Å
Eu ×2 at 0.3333 0.6667 0.2500; neighbours 12 Tl at 3.35–3.47 Å, 6 Eu at 4.79 Å
Tl ×6 at 0.8399 0.1601 0.2500; neighbours 8 Tl at 3.26–3.60 Å, 4 Eu at 3.35–3.47 Å
Volume 109.5 Å³ per formula unit, formation energy -156 kJ/mol

Eu3Tl
Space group P6_3/mmc (No. 194), 8 atoms in the conventional cell
Cell: a = 7.432 Å, c = 5.760 Å
Eu ×6 at 0.1758 0.3517 0.2500; neighbours 8 Eu at 3.51–3.92 Å, 4 Tl at 3.52–3.72 Å
Tl ×2 at 0.3333 0.6667 0.7500; neighbours 12 Eu at 3.52–3.72 Å
Volume 137.8 Å³ per formula unit, formation energy -110 kJ/mol

Eu3U
Space group Fm-3m (No. 225), 16 atoms in the conventional cell
Cell: a = 8.584 Å
Eu ×8 at 0.7500 0.7500 0.2500; neighbours 10 Eu at 3.72–4.29 Å, 4 U at 3.72 Å
Eu ×4 at 0.0000 0.0000 0.5000; neighbours 8 Eu at 3.72 Å, 6 U at 4.29 Å
U ×4 at 0.5000 0.5000 0.0000; neighbours 14 Eu at 3.72–4.29 Å
Volume 158.1 Å³ per formula unit, formation energy 184 kJ/mol

EuU3
Space group Pm-3m (No. 221), 4 atoms in the conventional cell
Cell: a = 4.578 Å
Eu ×1 at 0.0000 0.0000 0.0000; neighbours 12 U at 3.24 Å, 6 Eu at 4.58 Å
U ×3 at 0.0000 0.5000 0.5000; neighbours 14 U at 3.24–4.58 Å, 4 Eu at 3.24 Å
Volume 95.9 Å³ per formula unit, formation energy 219 kJ/mol

Eu3V
Space group Fm-3m (No. 225), 16 atoms in the conventional cell
Cell: a = 8.224 Å
Eu ×8 at 0.2500 0.7500 0.7500; neighbours 10 Eu at 3.56–4.11 Å, 4 V at 3.56 Å
Eu ×4 at 0.0000 0.5000 0.0000; neighbours 8 Eu at 3.56 Å, 6 V at 4.11 Å
V ×4 at 0.5000 0.0000 0.5000; neighbours 14 Eu at 3.56–4.11 Å
Volume 139.1 Å³ per formula unit, formation energy 192 kJ/mol

---

Crystal structures (±0.05 eV per atom)

### EuZn
Space group Pm-3m (No. 221), 2 atoms in the conventional cell
Cell: a = 3.783 Å
Eu ×1 at 0.5000 0.5000 0.5000
Zn ×1 at 0.0000 0.0000 0.0000
Volume 54.1 Å³ per formula unit, formation energy -0.45 eV per formula unit
Same arrangement of atoms: SmAu, YAl, MgTl, EuTe

---

### EuZn11
Space group I4_1/amd (No. 141), 48 atoms in the conventional cell, origin choice 2
Cell: a = 10.653 Å, c = 6.845 Å
Eu ×4 at 0.0000 0.2500 0.3750
Zn ×4 at 0.0000 0.7500 0.1250
Zn ×8 at 0.7500 0.2500 0.7500
Zn ×32 at 0.8780 0.4561 0.6794
Volume 194.2 Å³ per formula unit, formation energy -2.35 eV per formula unit
Same arrangement of atoms: SrCd11, NdZn11, SrZn11, CeZn11

---

### Eu3Zr
Space group Pm-3m (No. 221), 4 atoms in the conventional cell
Cell: a = 5.182 Å
Eu ×3 at 0.5000 0.0000 0.0000
Zr ×1 at 0.5000 0.5000 0.5000
Volume 139.2 Å³ per formula unit, formation energy 1.74 eV per formula unit
Same arrangement of atoms: Fe3Pd, Ni3Pt, NaIn3, Rb3Re

---

### Eu3Zr
Space group I4/mmm (No. 139), 8 atoms in the conventional cell
Cell: a = 5.217 Å, c = 10.261 Å
Eu ×4 at 0.0000 0.5000 0.2500
Eu ×2 at 0.0000 0.0000 0.5000
Zr ×2 at 0.5000 0.5000 0.5000
Volume 139.6 Å³ per formula unit, formation energy 1.69 eV per formula unit
Same arrangement of atoms: AgIn3, MgYb3, GdHo3, Eu3Ti

---

### F2
Space group Cmce (No. 64), 8 atoms in the conventional cell
Cell: a = 5.034 Å, b = 3.703 Å, c = 6.569 Å
F ×8 at 0.5000 0.0972 0.5924
=====

Based on the above facts I came up with the following solution:

  1. First lambda from the chain should have tracing in active mode so it will allow sampling, all other downstream functions don’t need it so they should stay in pass through mode.
  2. Every downstream function should create a new segment from handler explicitly using AWS SDK.
  3. We can leverage trace ID which is passed as one of the SQS message attributes. Thanks to that we can set, in our newly created segment, trace ID that was passed through all of the previous components. Using the same trace ID for all segments will result in connecting all segments with arrows on the X-Ray diagram, including the first function which we owe sampling decision.
  4. We’ll also need to set in our segment its parent ID because it originates from already instrumented function and bool flag whether sampling is taking place at all.

Here is an example of how your downstream function handler may look like:

Downstream function handler

To clarify the snippet above, we access the first record from the SQS event for the brevity of example. You may have to process multiple records and each of them could have different trace ID, depending on where do they come from. If they come from the same lambda execution they will have exact same trace ID.

header.FromString is a function from AWS Go SDK package. Trace header is passed in SQS message attribute and looks like the following string:

X-Amzn-Trace-Id: Root=1-5759e988-bd862e3fe1be46a994272793;Parent=53995c3f42cd8ad8;Sampled=1

header.FromString simply parses it into an easily accessible structure with TraceID, ParentID and SamplingDecision fields.

How it looks like in X-Ray

Coming to the end, here is how it will finally look like in X-Ray console. I highlighted with green arrow segment that was created on behalf of lambda, which is our first function in active mode. Yellow arrows point to our custom segments which are downstream functions in pass through mode. They don’t have lambda logo, as the first segment does, because they’re completely custom segments.

X-Ray console

Let me know if you know any other, simpler way of doing this. If not, there is definitely room for improvement here for AWS team.

Thanks for reading, see you next time!

If you’re interested in learning more about serverless and Go you should definitely check out my previous article — How to leverage AWS Lambda timeouts with Go context cancellation.

Thanks for reviewing this article goes to my great colleagues Tomasz Czubocha and Marcin Sodkiewicz!



Filip Lubniewski

Software Engineer @ OLX Group — Creating Serverless applications with Go on AWS